Comments : Please Daddy, No!

  • 13 years ago

    by Rihanna

    Wow Babii..

    I'm sorry he puts you threw this
    I hope one day he will be punished you derseve better(:

    He splits open my clothes,
    Saying I'm just like the other h***.
    I begin to scream and cry
    But I must stop or I'll die.

    That stanza made me cryy!!
    It's like I can feel the pain you
    Go threw when he does those things..I'm swooii!!

    Great write darl(:


  • 13 years ago

    by Rihanna

-- numbers from a calculation --
Computed electron affinities of radicals (isolated molecules, 298.15 K, machine-learned potential, ±0.5 kcal/mol):

| radical | anion | electron affinity (kcal/mol) |
| --- | --- | --- |
| [CH2]C(=O)NCC(C)CC(C)(C)C | [CH2-]C(=O)NCC(C)CC(C)(C)C | 38.2 |
| [CH2]C(=O)NCC(C)CBr | [CH2-]C(=O)NCC(C)CBr | 40.8 |
| [CH2]C(=O)NCC(C)CC(C)=O | [CH2-]C(=O)NCC(C)CC(C)=O | 41.5 |
| CC(=O)[CH]C(C)CCc1ccccc1 | CC(=O)[CH-]C(C)CCc1ccccc1 | 44.5 |
| [CH2]C(=O)CC(C)CCc1ccccc1 | [CH2-]C(=O)CC(C)CCc1ccccc1 | 48.9 |
| CC(=O)[CH]C(C)CCO | CC(=O)[CH-]C(C)CCO | 51.3 |
| CC(=O)CC(C)CC[O] | CC(=O)CC(C)CC[O-] | 52.4 |
| [CH2]C(=O)CC(C)C[N+](=O)[O-] | [CH2-]C(=O)CC(C)C[N+](=O)[O-] | 53.4 |
| CC(=O)[CH]C(C)C[N+](=O)[O-] | CC(=O)[CH-]C(C)C[N+](=O)[O-] | 54.2 |
| [CH2]C(=O)CC(C)CCO | [CH2-]C(=O)CC(C)CCO | 54.5 |
| CC(=O)[CH]C(C)CNC(C)=O | CC(=O)[CH-]C(C)CNC(C)=O | 57.5 |
| [CH2]C(=O)CC(C)CNC(C)=O | [CH2-]C(=O)CC(C)CNC(C)=O | 60.3 |
| CC(=O)[N]CC(C)CC(C)(C)C | CC(=O)[N-]CC(C)CC(C)(C)C | 64.1 |
| CC(=O)CC(C)C[N]C(C)=O | CC(=O)CC(C)C[N-]C(C)=O | 66.9 |
| CC(=O)[N]CC(C)CBr | CC(=O)[N-]CC(C)CBr | 67.5 |


Molecules in contact, calculated (isolated molecules, best geometry found, against the relaxed molecules far apart, machine-learned potential, ±0.1 kcal/mol)

| pair | binding energy (kcal/mol) | closest contact |
| --- | --- | --- |
| dimethylamine, CNC with aniline, Nc1ccccc1 | 6.4 | N···H 2.10 Å |
Back to the article.

    Wow Babii..

    I'm sorry he puts you threw this
    I hope one day he will be punished you derseve better(:

    He s***ts open my clothes,
    Saying I'm just like the other h***.
    I begin to scream and cry
    But I must stop or I'll die.

    That stanza made cryy!!
    It's like I can feel the pain you
    Go threw when he does those things..I'm swooii!!

    Great write darl(:


  • 13 years ago

    by Rihanna

    Wow Babii..

    I'm sorry he puts you threw this
    I hope one day he will be punished you derseve better girl..

    I lay there, beaten and broken
    As he flips his token
    Onto my chest
    Saying That was the best.

    Meanwhile I'm bound and forgotten
    Feeling completely rotten

    That stanza made cryy!!
    It's like I can feel the pain you
    Go threw when he does those things..I'm swooii!!

    Great write darl(:


  • 12 years ago

    by dead inside

(simulation data from elsewhere)
+++
Computed geometry and vibrations (gas phase, Å, at the energy minimum)

CCc1cc(OC(C)=O)cc(C2CC2)c1, C13H16O2

Harmonic vibrations (cm^-1): 22, 24, 52, 55, 82, 84, 131, 158, 170, 214, 269, 288, 302, 334, 354, 371, 465, 514, 543, 576, 584, 612, 633, 711, 725, 790, 794, 830, 859, 865, 879, 887, 913, 935, 951, 980, 1017, 1021, 1039, 1053, 1070, 1074, 1077, 1092, 1107, 1132, 1167, 1188, 1207, 1230, 1253, 1264, 1292, 1315, 1342, 1362, 1408, 1411, 1416, 1477, 1480, 1484, 1488, 1496, 1503, 1505, 1516, 1523, 1643, 1663, 1820, 3037, 3044, 3067, 3085, 3117, 3119, 3142, 3144, 3147, 3161, 3173, 3183, 3190, 3200, 3231, 3244
Zero-point energy: 684.1 kJ/mol
Entropy at 298.15 K (vibrations below 60 cm^-1 counted as 60): 523.4 J/(mol K)
Rotational constants (GHz): 0.605, 0.473, 0.287

31
CCc1cc(OC(C)=O)cc(C2CC2)c1 C13H16O2
H 0.35 -2.98 2.88
C 1.49 -0.57 0.22
H -3.70 2.66 0.59
H -3.25 0.18 -1.22
C 1.65 -1.26 2.63
H -4.58 0.38 0.01
C -2.53 0.78 0.79
H 3.09 0.36 -3.94
H -0.87 -0.27 2.62
C 2.17 0.93 -4.06
C 1.52 1.14 -2.73
H 2.72 -1.07 2.51
C 0.90 -0.66 1.48
H 1.34 -0.78 3.56
C -0.55 0.38 -0.69
H -1.07 0.78 -1.54
H 2.51 -0.90 0.05
C -3.58 0.63 -0.29
C -1.15 0.31 0.57
C 1.41 -2.77 2.73
O 1.37 -0.06 -2.09
H 1.72 -3.27 1.81
C -0.41 -0.21 1.64
H 1.50 0.34 -4.70
H -2.36 2.46 -0.63
H 2.37 1.89 -4.52
C -3.05 1.99 0.06
H 1.97 -3.20 3.56
H -2.89 0.65 1.81
O 1.17 2.19 -2.28
C 0.76 -0.06 -0.84

CC(=O)[C@@H](CC(F)F)C(=O)O, C6H8F2O3

Harmonic vibrations (cm^-1): 45, 47, 69, 87, 126, 159, 172, 232, 242, 340, 399, 455, 514, 522, 580, 598, 633, 706, 724, 821, 904, 947, 960, 988, 1063, 1086, 1120, 1162, 1167, 1190, 1251, 1281, 1337, 1369, 1396, 1400, 1418, 1422, 1475, 1478, 1486, 1785, 1828, 3047, 3074, 3085, 3118, 3122, 3138, 3169, 3772
Zero-point energy: 373.9 kJ/mol
Entropy at 298.15 K (vibrations below 60 cm^-1 counted as 60): 449.3 J/(mol K)
Rotational constants (GHz): 1.431, 0.851, 0.666

19
CC(=O)[C@@H](CC(F)F)C(=O)O C6H8F2O3
F 0.65 -0.74 2.26
O -2.03 -0.12 0.52
H -0.76 1.17 -3.22
H 1.02 0.60 -0.30
C -0.87 1.93 0.90
C 0.15 -0.05 -0.42
C 0.47 -1.47 0.03
C 1.27 -1.48 1.30
H -0.04 1.93 1.62
H -1.78 2.25 1.39
H 1.04 -1.99 -0.74
C -1.03 0.54 0.37
C -0.21 -0.03 -1.89
H -0.60 2.60 0.09
H -0.46 -2.01 0.18
H 1.43 -2.48 1.71
O -0.23 -0.97 -2.63
O -0.52 1.23 -2.28
F 2.49 -0.90 1.10

O=C([C@@H]1CC[C@@H]2CCOCS[C@@H]2C1)[C@@]12NCN[C@H]1COCO2, C15H24N2O4S

Harmonic vibrations (cm^-1): 13, 26, 59, 73, 94, 104, 138, 151, 158, 181, 211, 224, 235, 250, 271, 298, 312, 351, 355, 382, 390, 399, 399, 444, 455, 476, 512, 527, 557, 560, 574, 600, 681, 687, 709, 722, 728, 782, 797, 824, 844, 872, 905, 923, 932, 935, 951, 960, 971, 977, 1002, 1005, 1020, 1027, 1033, 1053, 1066, 1089, 1092, 1104, 1123, 1132, 1142, 1149, 1153, 1163, 1183, 1188, 1211, 1212, 1223, 1229, 1253, 1262, 1271, 1279, 1284, 1300, 1312, 1316, 1331, 1334, 1337, 1340, 1341, 1348, 1363, 1373, 1379, 1385, 1388, 1395, 1403, 1413, 1416, 1428, 1452, 1467, 1474, 1482, 1484, 1493, 1505, 1512, 1515, 1526, 1530, 1742, 2981, 2982, 2996, 2997, 3001, 3013, 3025, 3029, 3033, 3036, 3052, 3066, 3074, 3080, 3087, 3098, 3107, 3113, 3127, 3144, 3152, 3165, 3504, 3520
Zero-point energy: 1043.1 kJ/mol
Entropy at 298.15 K (vibrations below 60 cm^-1 counted as 60): 593.6 J/(mol K)
Rotational constants (GHz): 0.591, 0.134, 0.130

46
O=C([C@@H]1CC[C@@H]2CCOCS[C@@H]2C1)[C@@]12NCN[C@H]1COCO2 C15H24N2O4S
H 2.38 -2.12 -2.17
H -0.97 -2.51 0.96
H 1.41 1.01 1.71
H 1.99 0.69 -2.62
S -0.24 2.56 2.39
C 0.18 -0.14 -2.54
N 1.59 -0.14 -2.19
H 0.73 0.03 -4.54
+++

    I'm sorry that had to happen to you...i know what it like to be raped and abused...just know your not alone that someone is going through the same and can relate...i hope he gets what is coming

  • 12 years ago

    by Lofallenve

    I couldn't finish this. I got as far as "So, he drags me screaming to the bed. "

    What I had read, your way with words are amazing. I wont' lie about that. But I couldn't continue because it brought back memories for me. Like it's hard to breath right now lol.

    But you are an amazing writer. Do not stop writing. It is a good tool, instrument of venting and letting yourself free in a way.

  • 12 years ago

    by Burning Angel

    Wow... there was so much emotion in this. you are a truley amazing and terrific writer!

  • 12 years ago

    by lindzie

    Girl i know how you feel i've been raped 3 times by two diffrent people once bye my dad in the bathroom at my grandma's house when i was 4 and two times by my mom's friend one was when i was 5 in my aunts house and one was in my house when i was 9 and i've been beating by my dad bye belts for stupid stuff and i've been beating by my mom and told im not worth it that's when i got removed from my house to foster care at age 10 and i'm still in here at currently age 14 and on top of that i have health issues such as athsma,thyroid issues, i also have mental issues i've been founded with ptsd for postrumatic stress disorder,depression,adhd attention defisite hyperactive disorder,odd opitional defiant disorder,mood swings,and etc thats alot for a young girl like me so i understand where you coming frow if any questions my name is lindzie

  • 12 years ago

    by lindzie

    Girl i know how you feel i've been raped 3 times by two diffrent people once bye my dad in the bathroom at my grandma's house when i was 4 and two times by my mom's friend one was when i was 5 in my aunts house and one was in my house when i was 9 and i've been beating by my dad bye belts for stupid stuff and i've been beating by my mom and told im not worth it that's when i got removed from my house to foster care at age 10 and i'm still in here at currently age 14 and on top of that i have health issues such as athsma,thyroid issues, i also have mental issues i've been founded with ptsd for postrumatic stress disorder,depression,adhd attention defisite hyperactive disorder,odd opitional defiant disorder,mood swings,and etc thats alot for a young girl like me so i understand where you coming from if any questions my name is lindzie